A Special Graduation

I may be in the minority, but I enjoy graduations. Often, I find them inspiring. Large numbers of students who have put in long hours of study and years of commitment are being rewarded. Parents and other relatives and friends are gleaming with pride and joy, rejoicing over the accomplishment of the graduates. I am especially moved at the graduation of someone I have taught or with whom I have a special relationship.

Great Faith and Rich Heritage

I EXPERIENCED A wonderful evening of celebration and sharing on Thursday, Aug. 24. All those who will be honored at the Great Irish Fair in Coney Island on Saturday, Sept. 16 were invited to St. Francis College in Brooklyn Heights to meet and to celebrate Irish heritage with one another and friends.

Documentary Explores Vietnam War’s Enduring Impact

One of the more anticipated TV series of the 2017 season, co-directors Ken Burns and Lynne Novick’s ambitious, yet uneven, documentary “The Vietnam War,” premieres on PBS Sunday, Sept. 17, 8-9:30 p.m. EDT.

Temptation to Relativism

I CANNOT RECALL how the discussion started, but this summer on vacation with friends a really stimulating discussion about truth took place one evening.

(a data listing from elsewhere)
<<<
Crystal structures (computed, from a machine-learned potential, ±0.03 eV per atom)

Na3Ta2Nb2Si5PO24
Space group P1 (No. 1), 111 atoms in the conventional cell
Cell: a = 8.786 Å, b = 8.806 Å, c = 22.076 Å, α = 89.49 °, β = 89.92 °, γ = 60.10 °
Na: neighbours 6 to 8 O at 2.32–2.85 Å
Ta: neighbours 6 O at 1.89–2.08 Å
Nb: neighbours 6 O at 1.87–2.11 Å
Si: neighbours 4 O at 1.60–1.64 Å
P: neighbours 4 O at 1.52–1.54 Å
O: neighbours 0 to 1 Si at 1.60–1.64 Å, 0 to 1 Ta at 1.89–2.08 Å, 0 to 2 Na at 2.32–2.85 Å, 0 to 1 Nb at 1.87–2.11 Å, 0 to 1 P at 1.52–1.54 Å
Volume 493.5 Å³ per formula unit, formation energy -108.78 eV per formula unit

LiSi6O12
Space group P1 (No. 1), 19 atoms in the conventional cell
Cell: a = 5.014 Å, b = 7.030 Å, c = 7.294 Å, α = 98.13 °, β = 108.76 °, γ = 106.69 °
Li ×1 at 0.7794 0.4563 0.0582; neighbours 4 O at 1.84–2.05 Å
Si ×1 at 0.6824 0.3022 0.6330; neighbours 4 O at 1.59–1.65 Å
Si ×1 at 0.2029 0.1323 0.7919; neighbours 4 O at 1.61–1.63 Å
Si ×1 at 0.2830 0.6840 0.3441; neighbours 4 O at 1.60–1.63 Å
Si ×1 at 0.7952 0.8889 0.2108; neighbours 4 O at 1.59–1.64 Å
Si ×1 at 0.7035 0.7382 0.7727; neighbours 4 O at 1.61–1.64 Å
Si ×1 at 0.2541 0.2384 0.2048; neighbours 4 O at 1.67–1.78 Å
O ×1 at 0.4053 0.6902 0.5773; neighbours 2 Si at 1.60 Å
O ×1 at 0.6390 0.8149 0.9675; neighbours 2 Si at 1.61–1.63 Å
O ×1 at 0.5720 0.3202 0.4075; neighbours 2 Si at 1.59–1.67 Å
O ×1 at 0.4202 0.2586 0.0227; neighbours 2 Si at 1.63–1.78 Å, 1 Li at 1.84 Å
O ×1 at 0.7559 0.5213 0.7904; neighbours 2 Si at 1.64–1.65 Å, 1 Li at 2.04 Å
O ×1 at 0.9945 0.8962 0.7568; neighbours 2 Si at 1.61 Å
O ×1 at 0.9695 0.7287 0.2737; neighbours 2 Si at 1.63–1.64 Å, 1 Li at 2.05 Å
O ×1 at 0.5305 0.8484 0.2965; neighbours 2 Si at 1.60 Å
O ×1 at 0.9888 0.2555 0.6983; neighbours 2 Si at 1.60 Å
O ×1 at 0.4324 0.1312 0.6778; neighbours 2 Si at 1.62 Å
O ×1 at 0.0027 0.1246 0.3056; neighbours 2 Si at 1.59–1.72 Å
O ×1 at 0.1752 0.4566 0.2014; neighbours 2 Si at 1.61–1.69 Å, 1 Li at 1.92 Å
Volume 225.3 Å³ per formula unit, formation energy -55.75 eV per formula unit

BaCoSe2O6
Space group Pnma (No. 62), 40 atoms in the conventional cell
Cell: a = 15.013 Å, b = 5.468 Å, c = 7.192 Å
Ba ×4 at 0.8823 0.2500 0.9210; neighbours 10 O at 2.77–3.54 Å
Co ×4 at 0.6250 0.2500 0.7930; neighbours 6 O at 2.07–2.14 Å
Se ×4 at 0.4855 0.2500 0.1287; neighbours 3 O at 1.68–1.70 Å
Se ×4 at 0.2680 0.2500 0.0346; neighbours 3 O at 1.69 Å
O ×8 at 0.4754 0.0119 0.2796; neighbours 1 Se at 1.70 Å, 1 Co at 2.14 Å, 2 Ba at 2.77–2.88 Å
O ×4 at 0.5942 0.2500 0.0739; neighbours 1 Se at 1.68 Å, 1 Co at 2.07 Å
O ×8 at 0.2735 0.0096 0.1820; neighbours 1 Se at 1.69 Å, 1 Co at 2.09 Å, 2 Ba at 2.83–3.54 Å
O ×4 at 0.1567 0.2500 0.9889; neighbours 1 Se at 1.70 Å, 1 Co at 2.08 Å, 2 Ba at 2.87 Å
Volume 147.6 Å³ per formula unit, formation energy -16.60 eV per formula unit

Li2CoSi4O10
Space group P-1 (No. 2), 34 atoms in the conventional cell
Cell: a = 6.684 Å, b = 7.463 Å, c = 9.346 Å, α = 105.66 °, β = 97.84 °, γ = 115.61 °
Li ×2 at 0.7201 0.8154 0.0487; neighbours 4 O at 1.95–2.17 Å
Li ×2 at 0.3028 0.7678 0.5517; neighbours 4 O at 1.86–2.43 Å
Co ×2 at 0.2046 0.1105 0.4263; neighbours 5 O at 2.01–2.27 Å
Si ×2 at 0.9735 0.2336 0.1806; neighbours 4 O at 1.57–1.64 Å
Si ×2 at 0.9193 0.6177 0.2799; neighbours 4 O at 1.60–1.65 Å
Si ×2 at 0.4521 0.5909 0.2306; neighbours 4 O at 1.58–1.65 Å
Si ×2 at 0.2942 0.8598 0.1470; neighbours 4 O at 1.57–1.65 Å
>>>
The text goes on here.

Great Art Can Be a Powerful Vehicle

Third and last in a series

WHEN I DECIDED to write about Martin Scorsese’s film, “Silence,” based on the Shisaku Endo novel with the same name, I had no idea that reflecting on the film would lead me to reflect on so many related topics that interest me, and that I hope interest readers of this column.

The page is interrupted here by a table of results:
____________
Numbers of F neighbours of Cu, 580 sites with F alone (computed)

neighbours  share
6           67%
4           14%
5           12%
2           4%
other       2%


Relaxed crystal structures (±0.7 kcal/mol per atom)

### Li2Cu3F8
Space group P-1 (No. 2), 13 atoms in the conventional cell
Cell: a = 5.079 Å, b = 5.781 Å, c = 6.248 Å, α = 63.05 °, β = 86.95 °, γ = 67.70 °
Li ×2 at 0.3526 0.8342 0.0736; neighbours 4 F at 1.83–1.95 Å
Cu ×1 at 0.0000 0.5000 0.5000; neighbours 6 F at 1.90–2.34 Å
Cu ×1 at 0.0000 0.5000 0.0000; neighbours 6 F at 1.88–2.28 Å
Cu ×1 at 0.0000 0.0000 0.5000; neighbours 6 F at 1.92–2.24 Å
F ×2 at 0.7444 0.7604 0.1083; neighbours 2 Li at 1.87–1.95 Å, 2 Cu at 1.94–2.34 Å
F ×2 at 0.2128 0.7271 0.8856; neighbours 1 Li at 1.83 Å, 2 Cu at 1.88–2.24 Å
F ×2 at 0.2162 0.2320 0.3942; neighbours 3 Cu at 1.90–2.28 Å
F ×2 at 0.2152 0.7349 0.3788; neighbours 1 Li at 1.90 Å, 2 Cu at 1.93–1.95 Å
Volume 149.7 Å³ per formula unit, formation energy -669 kcal/mol

### Li2Cu3F9
Space group P-1 (No. 2), 28 atoms in the conventional cell
Cell: a = 5.778 Å, b = 7.515 Å, c = 7.732 Å, α = 104.58 °, β = 94.68 °, γ = 101.05 °
Li ×2 at 0.1030 0.4514 0.8382; neighbours 5 F at 1.90–2.15 Å
Li ×2 at 0.9259 0.8039 0.9826; neighbours 5 F at 1.90–2.24 Å
Cu ×2 at 0.5442 0.1790 0.9505; neighbours 5 F at 1.85–2.20 Å
Cu ×2 at 0.2474 0.0039 0.5005; neighbours 5 F at 1.88–2.32 Å
Cu ×2 at 0.2452 0.4943 0.4753; neighbours 5 F at 1.74–2.33 Å
F ×2 at 0.3222 0.3185 0.9128; neighbours 1 Cu at 1.85 Å, 2 Li at 1.90 Å
F ×2 at 0.8463 0.3333 0.9540; neighbours 1 Cu at 1.90 Å, 3 Li at 1.92–1.98 Å
F ×2 at 0.7245 0.9993 0.0017; neighbours 2 Cu at 1.95–1.97 Å, 2 Li at 2.03–2.24 Å
F ×2 at 0.0194 0.0167 0.6659; neighbours 2 Cu at 1.88–1.91 Å
F ×2 at 0.5211 0.0262 0.6651; neighbours 3 Cu at 1.90–2.20 Å
F ×2 at 0.2861 0.6126 0.7056; neighbours 1 Cu at 1.75 Å, 1 Li at 1.99 Å
F ×2 at 0.8111 0.6282 0.7520; neighbours 1 Cu at 1.74 Å, 1 Li at 1.91 Å
F ×2 at 0.3820 0.3221 0.5277; neighbours 3 Cu at 1.75–2.33 Å
F ×2 at 0.8970 0.3330 0.5752; neighbours 1 Cu at 1.77 Å, 1 Li at 2.15 Å
Volume 158.0 Å³ per formula unit, formation energy -666 kcal/mol


Median bond lengths in relaxed crystals

{"bond": "Cu–F", "neighbours": "2", "average length, median (Å)": "1.84", "average length, middle 80% (Å)": "1.81–1.94", "crystals": "16", "example": "Tl8Cu4F11"}
{"bond": "Cu–F", "neighbours": "3", "average length, median (Å)": "2.06", "average length, middle 80% (Å)": "2.01–2.09", "crystals": "4", "example": "Li6Cu5F14"}
{"bond": "Cu–F", "neighbours": "4", "average length, median (Å)": "1.90", "average length, middle 80% (Å)": "1.88–1.93", "crystals": "67", "example": "CuH2N2F4"}
{"bond": "Cu–F", "neighbours": "5", "average length, median (Å)": "2.00", "average length, middle 80% (Å)": "1.94–2.02", "crystals": "15", "example": "MgCu6OF11"}
{"bond": "Cu–F", "neighbours": "6", "average length, median (Å)": "2.01", "average length, middle 80% (Å)": "1.87–2.22", "crystals": "151", "example": "Li2CuMoF6"}


Crystal structures of Li4CuF7 (±8 kJ/mol)

1) P-1, 124.7 Å³ per formula unit, energy above the lowest 0.0 kJ/mol; a = 5.080 Å, b = 6.453 Å, c = 8.271 Å, α = 73.1 °, β = 74.3 °, γ = 82.9 °
   Li: 4 to 6 F at 1.76–2.35 Å
   Cu: 6 F at 1.85–1.92 Å
   F: 0 to 1 Cu at 1.85–1.92 Å, 2 to 4 Li at 1.76–2.35 Å

2) F-43m, 135.3 Å³ per formula unit, energy above the lowest 8.7 kJ/mol; a = 8.149 Å
   Li: 4 F at 1.74–1.86 Å
   Cu: 6 F at 1.89 Å
   F: 2 to 4 Li at 1.74–1.86 Å, 0 to 1 Cu at 1.89 Å
____________

Scorsese’s ‘Silence’: Is It a Masterpiece?

Second in a series

LOOKING FORWARD to the screening of “Silence,” the first film of this fall’s Friday Film Festival at the Immaculate Conception Center in Douglaston, I have been reflecting on the nature of art and on what makes a work of art a masterpiece.

‘Silence’ Raises

Next comes a data listing. The text continues afterwards.
<<<
Crystal structures (computed, machine-learned potential, ±0.03 eV/atom)

### Na10Zr4Ta4Si11SO48
Space group P1 (No. 1), 234 atoms in the conventional cell
Cell: a = 8.967 Å, b = 15.527 Å, c = 22.231 Å, α = 89.72 °, β = 89.92 °, γ = 89.90 °
Na: neighbours 6 to 9 O at 2.30–3.04 Å
Zr: neighbours 6 O at 1.97–2.32 Å
Ta: neighbours 6 O at 1.89–2.06 Å
Si: neighbours 4 O at 1.59–1.65 Å
S: neighbours 4 O at 1.46 Å
O: neighbours 0 to 1 S at 1.46 Å, 0 to 1 Zr at 1.97–2.32 Å, 0 to 1 Si at 1.59–1.65 Å, 0 to 3 Na at 2.30–3.04 Å, 0 to 1 Ta at 1.89–2.06 Å
Volume 1031.7 Å³ per formula unit, formation energy -2.999 eV/atom

---

### KCNSe
Space group P2_1/c (No. 14), 16 atoms in the conventional cell
Cell: a = 4.338 Å, b = 7.445 Å, c = 11.906 Å, β = 101.24 °
K ×4 at 0.8842 0.1937 0.6014; neighbours 3 N at 2.80–2.96 Å, 5 Se at 3.32–4.19 Å
C ×4 at 0.3551 0.2905 0.3852; neighbours 1 N at 1.17 Å, 1 Se at 1.80 Å
Se ×4 at 0.5180 0.9664 0.1995; neighbours 1 C at 1.80 Å, 5 K at 3.32–4.19 Å
N ×4 at 0.2726 0.1751 0.4397; neighbours 1 C at 1.17 Å, 3 K at 2.80–2.96 Å
Volume 94.3 Å³ per formula unit, formation energy -0.400 eV/atom

---

### ZnB2N4F8
Space group P1 (No. 1), 60 atoms in the conventional cell
Cell: a = 4.126 Å, b = 13.308 Å, c = 14.818 Å, α = 90.08 °, β = 91.08 °, γ = 92.22 °
Zn ×1 at 0.9794 0.0352 0.9063; neighbours 2 F at 2.03–2.08 Å, 3 N at 2.07–2.34 Å
Zn ×1 at 0.4606 0.4675 0.4032; neighbours 2 F at 2.03–2.09 Å, 3 N at 2.07–2.35 Å
Zn ×1 at 0.9719 0.9630 0.0962; neighbours 2 F at 2.03–2.08 Å, 3 N at 2.07–2.33 Å
Zn ×1 at 0.4941 0.5292 0.5963; neighbours 2 F at 2.04–2.09 Å, 3 N at 2.07–2.35 Å
B ×1 at 0.5134 0.0008 0.2351; neighbours 4 F at 1.34–1.44 Å
B ×1 at 0.9611 0.4938 0.7338; neighbours 4 F at 1.34–1.43 Å
B ×1 at 0.4377 0.0025 0.7662; neighbours 4 F at 1.34–1.44 Å
B ×1 at 0.9899 0.4999 0.2646; neighbours 4 F at 1.34–1.43 Å
B ×1 at 0.9742 0.7697 0.8397; neighbours 3 F at 1.30–1.32 Å
B ×1 at 0.8195 0.7333 0.3421; neighbours 3 F at 1.31–1.32 Å
B ×1 at 0.3309 0.2333 0.1587; neighbours 3 F at 1.31–1.32 Å
B ×1 at 0.1296 0.2620 0.6558; neighbours 3 F at 1.31–1.32 Å
N ×1 at 0.6265 0.9987 0.9999; neighbours 1 N at 1.24 Å, 2 Zn at 2.07 Å
N ×1 at 0.8269 0.4991 0.4983; neighbours 1 N at 1.24 Å, 2 Zn at 2.07 Å
N ×1 at 0.3253 0.9985 0.0024; neighbours 1 N at 1.24 Å, 2 Zn at 2.07 Å
N ×1 at 0.1284 0.4987 0.5010; neighbours 1 N at 1.24 Å, 2 Zn at 2.07 Å
N ×1 at 0.8536 0.9922 0.5150; neighbours 1 N at 1.22 Å, 1 F at 1.39 Å
N ×1 at 0.6129 0.5180 0.0039; neighbours 1 N at 1.22 Å, 1 F at 1.39 Å
N ×1 at 0.1292 0.0018 0.4862; neighbours 1 N at 1.22 Å, 1 F at 1.38 Å
N ×1 at 0.3228 0.5055 0.9869; neighbours 1 N at 1.22 Å, 1 F at 1.38 Å
N ×1 at 0.7522 0.2798 0.9011; neighbours 1 N at 1.10 Å
N ×1 at 0.6992 0.2230 0.3982; neighbours 1 N at 1.10 Å
N ×1 at 0.0942 0.7938 0.1040; neighbours 1 N at 1.10 Å, 1 Zn at 2.33 Å
N ×1 at 0.2926 0.7774 0.6084; neighbours 1 N at 1.10 Å
N ×1 at 0.1898 0.7182 0.1084; neighbours 1 N at 1.10 Å
N ×1 at 0.3781 0.7008 0.6016; neighbours 1 N at 1.10 Å, 1 Zn at 2.35 Å
N ×1 at 0.8561 0.2052 0.9040; neighbours 1 N at 1.10 Å, 1 Zn at 2.34 Å
N ×1 at 0.5915 0.2969 0.4018; neighbours 1 N at 1.10 Å, 1 Zn at 2.35 Å
F ×1 at 0.6254 0.9144 0.1886; neighbours 1 B at 1.44 Å, 1 Zn at 2.08 Å
F ×1 at 0.8444 0.5818 0.6905; neighbours 1 B at 1.43 Å, 1 Zn at 2.09 Å
F ×1 at 0.3264 0.0870 0.8157; neighbours 1 B at 1.44 Å, 1 Zn at 2.08 Å
F ×1 at 0.1081 0.4137 0.3106; neighbours 1 B at 1.43 Å, 1 Zn at 2.09 Å
F ×1 at 0.5875 0.9987 0.3234; neighbours 1 B at 1.34 Å
>>>

I cannot recall the first time I heard the name of the Japanese author Shisaku Endo. It may have been at the same time that I learned that he was being described as the “Japanese Graham Greene.” Greene has been a favorite novelist of mine since my senior year at Xavier, the Jesuit high school in Manhattan, so I became interested in Endo and proceeded to read several of his novels. The first was “Silence.” After reading that excellent novel, I was hooked.

Story Writing and The Catholic Faith

LATELY I HAVE been thinking about the nature of story in relation to the Catholic faith. Perhaps it is because two of my favorite writers, Mary Gordon and Alice McDermott have either had a novel recently published (Gordon) or about to be published (McDermott). Maybe it is because of the film festivals I moderate, or the adult education course on the Catholic novel that I have moderated for many years. I am always looking for films or novels that might stimulate serious reflection on what it means to be human. Often a film or a novel can touch people more deeply than a lecture or a philosophical or theological text in a book.

Motivated by Literature

WHEN I WAS invited a few months ago to give a lecture on Walker Percy’s novel “The Moviegoer” (New York: Vintage International, A Division of Random House, 1960, pp. 242, $12), I felt that I was sufficiently familiar with Percy’s thought that I did not need to do much research.